How to Descale a Zip Hydrotap
Keep your team and workplace colleagues happy and keep your hot beverage machines working and in tip top condition. Equipment failures at coffee and tea time can be catastrophic for all concerned!
Make sure you give your Zip HydroTap some regular TLC! Here’s how we can help.
Next comes numbers from a calculation. The text continues afterwards.
+++
Computed reaction enthalpies from bond strengths (gas phase, 298.15 K, bond dissociation enthalpies in kcal/mol, machine-learned potential, ±0.5 kcal/mol)

C=CC(OC(C)=O)B(O)O + C (methane) -> CC(C)=O (acetone) + C=CC(O)B(O)O
Broken: C-O in C=CC(OC(C)=O)B(O)O 95.4, C-H in C (methane) 104.7
Formed: C-C in CC(C)=O (acetone) 84.2, O-H in C=CC(O)B(O)O 102.9
ΔH = 200.1 - 187.1 = 13.0 kcal/mol


**Reaction energies (computed, gas phase, 298.15 K, machine-learned potential, ±0.03 eV)**

| reaction | heat of reaction (eV) |
| --- | --- |
| CC(C)c1ccc(OO)cc1Cl + Cl → CC(C)c1ccc(OO)cc1 + ClCl | 1.251 |
| CCC + Cc1ccc(OO)cc1 → CC(C)c1ccc(OO)cc1 + C | -0.169 |
| CC(C)(Cl)c1ccc(OO)cc1 + Cl → CC(C)c1ccc(OO)cc1 + ClCl | 1.364 |
| CC(C)c1ccc(OO)c([N+](=O)[O-])c1 + O → CC(C)c1ccc(OO)cc1 + O[N+](=O)[O-] | 1.186 |


**Calculated conformers of CC(C)CC(=N)OCO (gas phase, atoms numbered as in the SMILES, hydrogens last, ±0.4 kJ/mol)**

conformer	shape	ΔE (kJ/mol)
1	C1-C2-C4-C5 -58°; C2-C4-C5-N6 119°; C4-C5-O7-C8 -178°; C5-O7-C8-O9 -67°; O7-C8-O9-H22 71°; hydrogen bond O9-H···N6 2.12 Å	0.00
2	C1-C2-C4-C5 -60°; C2-C4-C5-N6 -76°; C4-C5-O7-C8 -174°; C5-O7-C8-O9 -67°; O7-C8-O9-H22 70°; hydrogen bond O9-H···N6 2.10 Å	4.18
3	C1-C2-C4-C5 62°; C2-C4-C5-N6 90°; C4-C5-O7-C8 -179°; C5-O7-C8-O9 -66°; O7-C8-O9-H22 71°; hydrogen bond O9-H···N6 2.11 Å	4.87
4	C1-C2-C4-C5 65°; C2-C4-C5-N6 -90°; C4-C5-O7-C8 -174°; C5-O7-C8-O9 -67°; O7-C8-O9-H22 70°; hydrogen bond O9-H···N6 2.11 Å	5.91
5	C1-C2-C4-C5 60°; C2-C4-C5-N6 -119°; C4-C5-O7-C8 180°; C5-O7-C8-O9 178°; O7-C8-O9-H22 67°	19.47
+++
Why scale management is important for Zip taps ?
Limescale build up can have a devastating effect on the heating elements in drinking water boilers and instant kettletaps, reducing equipment lifespan by a staggering 40%. Scale build up on the element results in reduced energy transfer to the water, leading to higher energy bills, increased maintenance costs for descaling, a shorter life span for the product, and potential downtime in the canteen or staff room through equipment break downs.
Just think of it like a traditional kettle, but under the sink and out of sight, where you can’t see the scale build up!
So a very much unwanted and unnecessary expense and distraction for any business, impacting on capital investment, productivity and morale. The good news is this can be avoided with proper filtration for scale and regular servicing; for peace of mind if nothing else!
What do Zip scale filters do?
Scale management filters are designed to minimise the risk of equipment failure and reduce overall running costs by preventing the build-up of scale. Designed for different capacities depending upon water hardness, filters should be replaced regularly according to usage, to keep your drinking water instant hot taps and boilers in optimum working condition.
Scale management filters help to ensure trouble-free operation while delivering all the benefits of great tasting, clean and filtered water; without lime. We deliver the most advanced scale management technology to descale Zip hot taps and other products in our range of hot hydration solutions.
For such an important and responsible task, you are best to receive prompt attention from our highly skilled service engineers who are WRAS-approved and members of the SafeContractor scheme.
For owners of any instant hot taps that reaches (or nearly reaches) boiling point; a service contract is highly recommended for machines situated in hard water areas, or for those machines situated where the water supply has an off-putting taste or smell.
As well as new customers, those who already own one of the products we sell, regardless of where you purchased it, can purchase one of our affordable maintenance contracts. With a service contract it’s all budgeted and in place reducing the paperwork and hassle – and keeping your hydration station up and running.
Regular filter changes reduce chlorine and improve the taste and or smell of your drinking water.
Trust our engineers to descale your Zip HydroTap
The descale process takes a qualified service engineer about 45 minutes to complete. After isolating the unit, the engineer can then access the tank safely. The descale powder, or liquid, is then administered and left to work its magic for around twenty or so minutes depending on the severity of the scale build up. The unit is then drained and flushed completely through to thoroughly remove the chemical cleaner and the HydroTap is recommissioned ready for the next tea round.
Maintenance pays for Zip HydroTaps
Call outs, servicing, descaling, filter changes. Our wide range of service options can be tailored to meet your needs from callouts for breakdowns, to PPM machine servicing and descaling (3 and 6 month contracts available depending on the severity of the hard water in your area). We are specialists in the repair and servicing of Zip HydroTaps.
We ensure all maintenance operations are carried out by fully qualified service engineers, to certified levels and best practice. Engage with our professional, reliable nationwide service; they carry spare parts for all the drinking water products that we sell, taking pride in quality and delivering customer satisfaction.
Scheduled maintenance visits are planned by our helpful Customer Operations team to suit your company open times and access, to ensure minimum downtime and restore your equipment back to full working order within hours!
Pasted in at this point: simulation data
<<<
# Computed reaction enthalpies from bond strengths (gas phase, 298.15 K, bond dissociation enthalpies in kcal/mol, ±0.5 kcal/mol)

NCC1CCCC(Br)C1 + water, O -> OC1CCCC(Br)C1 + methylamine, CN; broken C-C in NCC1CCCC(Br)C1 81.5, O-H in water, O 118.6; formed C-O in OC1CCCC(Br)C1 95.4, C-H in methylamine, CN 92.7; ΔH 200.1 - 188.1 = 12.0 kcal/mol

NCC1CCCC(C(=O)O)C1 + hydrogen sulfide, S -> NCS + carboxycyclohexane, O=C(O)C1CCCCC1; broken C-C in NCC1CCCC(C(=O)O)C1 81.6, S-H in hydrogen sulfide, S 90.9; formed C-S in NCS 69.1, C-H in carboxycyclohexane, O=C(O)C1CCCCC1 99.1; ΔH 172.5 - 168.2 = 4.3 kcal/mol

* * *

Electron affinities of radicals (calculated, gas phase, 298.15 K, ±0.5 kcal/mol)

| radical | anion | electron affinity (kcal/mol) |
| --- | --- | --- |
| C=C[C](S(C)=O)C(C)(C)C | C=C[C-](S(C)=O)C(C)(C)C | 35.6 |
| C=C[C](OC)S(C)=O | C=C[C-](OC)S(C)=O | 37.6 |
| [CH2]S(=O)C(C=C)C(C)(C)C | C=CC(S([CH2-])=O)C(C)(C)C | 42.3 |
| [CH2]S(=O)C(C=C)OC | C=CC(OC)S([CH2-])=O | 44.5 |
| C=C[C](OC(F)(F)F)S(C)=O | C=C[C-](OC(F)(F)F)S(C)=O | 48.0 |
| [CH2]S(=O)C(C=C)OC(F)(F)F | C=CC(OC(F)(F)F)S([CH2-])=O | 52.2 |
| C=C[C](S(C)=O)C(F)(F)F | C=C[C-](S(C)=O)C(F)(F)F | 53.2 |

* * *

Calculated reaction energies (gas phase, 298.15 K, ±2 to 5 kJ/mol):

reaction: type | heat of reaction (kJ/mol) | ΔG (kJ/mol)
- COCCCC1CC1 + C (methane) -> CCC1CC1 (ethylcyclopropane) + CCOC: exchange of groups with methane | 12 | 2
- COCCCC1CC1 + [H][H] (hydrogen) -> COCCCC(C)C: opening of the three-membered ring with hydrogen | -155 | -123
- NNC#Cc1cc(Br)c2cnc(C(F)(F)F)c(F)c2c1 + Cl (hydrogen chloride) -> NNC#Cc1cc(Cl)c2cnc(C(F)(F)F)c(F)c2c1 + Br (hydrogen bromide): exchange of bromine for chlorine | 5 | 4
- NNC#Cc1cc(Br)c2cnc(C(F)(F)F)c(F)c2c1 + ClCl (chlorine) -> NNC#Cc1cc(Br)c2c(Cl)nc(C(F)(F)F)c(F)c2c1 + Cl (hydrogen chloride): chlorination of the aromatic ring | -84 | -81
- CN(C[N+](=O)[O-])C1CCC(C=O)CCC1[Si](C)(C)C + CO (methanol) -> COC(O)C1CCC(N(C)C[N+](=O)[O-])C([Si](C)(C)C)CC1: addition of methanol to the carbonyl group | -45 | 7
- CN(C[N+](=O)[O-])C1CCC(C=O)CCC1[Si](C)(C)C + OO (hydrogen peroxide) -> CN(C[N+](=O)[O-])C1CCC(C(=O)O)CCC1[Si](C)(C)C + O (water): oxidation of the C(=O)-H group with hydrogen peroxide | -369 | -364
- O=S(=O)(CO)NCBr + Cl (hydrogen chloride) -> O=S(=O)(CO)NCCl + Br (hydrogen bromide): exchange of bromine for chlorine | 8 | 7
- O=S(=O)(CO)NCBr -> O=CS(=O)(=O)NCBr + [H][H] (hydrogen): loss of hydrogen from the alcohol | 118 | 78
- CNc1ccc(NC(C)=O)cc1C#N + O (water) -> CNc1ccc(NC(C)=O)cc1C(N)=O: addition of water to the C≡N bond | -82 | -33
- CNc1ccc(NC(C)=O)cc1C#N + ClCl (chlorine) -> CNc1ccc(NC(=O)CCl)cc1C#N + Cl (hydrogen chloride): chlorination of a saturated carbon | -113 | -108
- CN=CCc1ccc(OC)cc1 + O[N+](=O)[O-] (nitric acid) -> CN=CCc1ccc(OC)c([N+](=O)[O-])c1 + O (water): nitration of the aromatic ring with nitric acid | -105 | -99
- CN=CCc1ccc(OC)cc1 + ClCl (chlorine) -> CN=CCc1ccc(OC)c(Cl)c1 + Cl (hydrogen chloride): chlorination of the aromatic ring | -116 | -113
- OCc1ncc(C(F)(F)F)cn1 + ClCl (chlorine) -> OCc1ncc(C(F)(F)F)c(Cl)n1 + Cl (hydrogen chloride): chlorination of the aromatic ring | -118 | -115
- OCc1ncc(C(F)(F)F)cn1 + C (methane) -> CO (methanol) + Cc1ncc(C(F)(F)F)cn1: exchange of groups with methane | 23 | 12
- O=C(CB(O)O)OO + C (methane) -> CB(O)O + CC(=O)OO (peracetic acid): exchange of groups with methane | 9 | -6
>>>
It is so important to keep on top of limescale and descale your Zip Hydrotap on a regualr basis. We are here to help facilitate this process so it’s worth arranging for one of our qualified service engineers to visit and do it for you! If you descale your Zip HydroTap you can extend the life of your hydration equipment, save money and keep your operations running smoothly and hassle-free. It’s most important to keep the tea round functioning for a well-hydrated and happy workforce!
Zip Engineers
As well as service care we have a wider range of Zip taps online here.
[simulation data, not part of this page]
Computed reaction energies (gas phase, 298.15 K, from a machine-learned potential, ±0.5 kcal/mol)

{"reaction": "OCCC(Cl)Cl + chlorine, ClCl -> OCCC(Cl)(Cl)Cl + hydrogen chloride, Cl", "delta_h_kcal_per_mol": -22.5, "gibbs_energy_of_reaction_kcal_per_mol": -21.5}
{"reaction": "OCCC(Cl)Cl + chlorine, ClCl -> OC(Cl)CC(Cl)Cl + hydrogen chloride, Cl", "delta_h_kcal_per_mol": -33.3, "gibbs_energy_of_reaction_kcal_per_mol": -32.5}
{"reaction": "OCCC(Cl)Cl -> OCC=CCl + hydrogen chloride, Cl", "delta_h_kcal_per_mol": 14.5, "gibbs_energy_of_reaction_kcal_per_mol": 3.8}
{"reaction": "OCCC(Cl)Cl + methane, C -> CC(Cl)Cl + ethanol, CCO", "delta_h_kcal_per_mol": 3.2, "gibbs_energy_of_reaction_kcal_per_mol": 1.2}
{"reaction": "OCCC(Cl)Cl -> C=CC(Cl)Cl + water, O", "delta_h_kcal_per_mol": 11.0, "gibbs_energy_of_reaction_kcal_per_mol": -0.1}
{"reaction": "OCCC(Cl)Cl + methane, C -> 1-propanol, CCCO + dichloromethane, ClCCl", "delta_h_kcal_per_mol": 7.9, "gibbs_energy_of_reaction_kcal_per_mol": 6.0}
{"reaction": "OCCC(Cl)Cl + water, O -> OCCC(O)Cl + hydrogen chloride, Cl", "delta_h_kcal_per_mol": -2.6, "gibbs_energy_of_reaction_kcal_per_mol": -1.4}
{"reaction": "OCCC(Cl)Cl -> O=CCC(Cl)Cl + hydrogen, [H][H]", "delta_h_kcal_per_mol": 19.7, "gibbs_energy_of_reaction_kcal_per_mol": 10.9}
{"reaction": "C#CC(F)COC + chlorine, ClCl -> C#CC(F)C(Cl)OC + hydrogen chloride, Cl", "delta_h_kcal_per_mol": -31.5, "gibbs_energy_of_reaction_kcal_per_mol": -30.8}
{"reaction": "C#CC(F)COC + chlorine, ClCl -> C#CC(F)COCCl + hydrogen chloride, Cl", "delta_h_kcal_per_mol": -32.1, "gibbs_energy_of_reaction_kcal_per_mol": -31.5}
{"reaction": "C#CC(F)COC + hydrogen, [H][H] -> C=CC(F)COC", "delta_h_kcal_per_mol": -43.6, "gibbs_energy_of_reaction_kcal_per_mol": -34.6}
{"reaction": "C#CC(F)COC + methane, C -> propyne, C#CC + COCCF", "delta_h_kcal_per_mol": 1.2, "gibbs_energy_of_reaction_kcal_per_mol": 0.0}
{"reaction": "C#CC(F)COC + methane, C -> fluoromethylacetylene, C#CCF + CCOC", "delta_h_kcal_per_mol": 5.1, "gibbs_energy_of_reaction_kcal_per_mol": 3.1}
Call our customer service team on 0800 731 1491 to see how we can help you with Zip tap provision, service, repair and maintenance with our qualified nationwide engineers.